[Material]
+++
## Computed acidities (gas phase, 298.15 K, machine-learned potential, ±3 kJ/mol)

### C=Cc1nc(C(NC(=O)OC)C(C(=O)c2nnns2)C(C)C)ns1

{"ion_formed": "C=Cc1nc(C(NC(=O)OC)[C-](C(=O)c2nnns2)C(C)C)ns1", "atom": "C", "deprotonation_enthalpy_kj_per_mol": 1413.6}
{"ion_formed": "C=Cc1nc(C([N-]C(=O)OC)C(C(=O)c2nnns2)C(C)C)ns1", "atom": "N", "deprotonation_enthalpy_kj_per_mol": 1436.2}

### C=Cc1nc(C=C)c2nnn(CB(O)O)c2c1OC(F)(F)F

{"ion_formed": "C=Cc1nc(C=C)c2nnn(CB([O-])O)c2c1OC(F)(F)F", "atom": "O", "deprotonation_enthalpy_kj_per_mol": 1416.1}

### C=Cc1nc(CC(=O)C2CCCC2)nc2cnncc12

{"ion_formed": "C=Cc1nc([CH-]C(=O)C2CCCC2)nc2cnncc12", "atom": "C", "deprotonation_enthalpy_kj_per_mol": 1389.2}
{"ion_formed": "C=Cc1nc(CC(=O)[C-]2CCCC2)nc2cnncc12", "atom": "C", "deprotonation_enthalpy_kj_per_mol": 1488.3}

### C=Cc1nc(CNC(OCC)c2cnnc(NN)n2)nnc1C=O

{"ion_formed": "C=Cc1nc(CNC(OCC)c2cnnc([N-]N)n2)nnc1C=O", "atom": "N", "deprotonation_enthalpy_kj_per_mol": 1426.6}
{"ion_formed": "C=Cc1nc(C[N-]C(OCC)c2cnnc(NN)n2)nnc1C=O", "atom": "N", "deprotonation_enthalpy_kj_per_mol": 1482.3}
{"ion_formed": "C=Cc1nc(CNC(OCC)c2cnnc(N[NH-])n2)nnc1C=O", "atom": "N", "deprotonation_enthalpy_kj_per_mol": 1504.7}
+++

[Request]
How many lines before this contain "c2c1OC"?

[Reply]
2

Andreas Helgstrand Under Fire After Publication of Training Photos

Mon, 04/21/2014 - 21:06
Danish Dressage News

Danish dressage champion and Olympic bronze medallist Andreas Helgstrand has been under fire after released photos of him riding his top horse Akeem Foldager at an Open House demonstration on 12 April 2014.

The horse welfare team of published photos of Akeem Foldager ridden in a double bridle with Baucher snaffle, showing an open mouth and blue tongue. On the right flank of the horse spur marks were visible. The Open House day was streamed live on the internet and the video of Andreas riding Akeem can be seen here.

Epona wrote at the time: "Do you remember the horse Akeem Foldager who had to be spurred so hard to perform at the European Championships in Herning, Denmark, last year? The one whose medication for a respiratory illness had been taken away so that he could compete even though he was actually ill? Well he's back in the spotlight, performing at last weekend's open house at Helgstrand Dressage. Don't worry about the blue tongue or the spur marks. Leading Danish Equestrian Federation dignitaries were there to ensure no horses were harmed."

The photos caused an international media upheaval to which the Danish Equestrian Federation responded by sending veterinarian Peter Busk over to Helgstrand's yard to check on the health of the horse. In a press release (in Danish) issued 19 April 2014, the federation reported that that Busk noticed "a single, superficial, dry crack with no reaction of the underlying tissue and without soreness to palpation."  Busk also stated he found no abnormalities on the horse's sides apart from a small, cyst-like lump, which Andreas Helgstrand explained that any discolouration of the hairs seen on photos was down to how the horse was clipped.

Akeem's right flank: spur mark or discoloration due to clipping?
The press release further stated that "the blue discoloration and the avoidance reaction to palpation of the right bar of the mouth are clear signs of incorrect use of equipment or aids. The Danish Equestrian Federation has made it clear to Andreas Helgstrand that his use of the double bridle has been entirely unacceptable and not in accordance with our ethical guidelines. Andreas Helgstrand admits this and is in dialogue with the Danish Equestrian Federation about the use of equipment. At the same time, Andreas Helgstrand has chosen to follow the recommendation of the veterinarian to give Akeem Foldager some time off from training undtil the pain reaction in the right bar of the mouth has disappeared. He has further agreed to let the Danish Equestrian Federation keep track of Akeem Foldager in order to ensure that the above conditions are brought in order."

In the wake of this controversy, one of Helgstrand's main sponsors, Danish feed company Equsana, has cancelled its sponsorship contract with the rider.

Helgstrand is trained by Danish team trainer Rudolf Zeilinger and the past year he has also been working with Morten Thomsen.

It is not the first time that Epona has red-flagged dressage in Denmark. After the 2013 Danish National Championships, the site also posted photos of several riders training their horses in the LRD-rollkur-hyperflexed position.

Photos ©

Related Links
Statement from Andreas Helgstrand on Training Photos
Rollkur Debate Flares Up Again in Denmark
Equsana: Equsana Opsiger Sponsoraftale med Helgstrand Dressage
Danish Equestrian Federation: Peter Busk report on Akeem Foldager's condition (in Danish)
Epona: Andreas Helgstrand blames bridle
Epona: Danish Equestrian Federation reacts to Akeem photos